One line further down contains "216), 116". Quote it in full.

/*
# Crystal structures (computed, from a machine-learned potential, ±0.05 eV/atom)

### V11FeB8
Space group P2/m (No. 10), 20 atoms in the conventional cell
Cell: a = 5.687 Å, b = 3.017 Å, c = 11.360 Å, β = 90.04 °
V ×2 at 0.6782 0.5000 0.4119; neighbours 6 B at 2.25 Å, 2 Fe at 2.57 Å, 9 V at 2.57–3.02 Å
V ×2 at 0.6786 0.5000 0.9102; neighbours 6 B at 2.27 Å, 11 V at 2.58–3.02 Å
V ×2 at 0.8219 0.5000 0.6595; neighbours 6 B at 2.26 Å, 2 Fe at 2.57 Å, 9 V at 2.58–3.02 Å
V ×2 at 0.8218 0.5000 0.1619; neighbours 6 B at 2.27 Å, 11 V at 2.58–3.02 Å
V ×1 at 0.0000 0.0000 0.0000; neighbours 4 B at 2.30 Å, 10 V at 2.58–3.02 Å
V ×2 at 0.4997 0.0000 0.7487; neighbours 4 B at 2.29–2.31 Å, 10 V at 2.57–3.02 Å
Fe ×1 at 0.0000 0.0000 0.5000; neighbours 4 B at 2.27–2.30 Å, 8 V at 2.57 Å, 2 Fe at 3.02 Å
B ×2 at 0.1103 0.0000 0.6920; neighbours 1 B at 1.79 Å, 7 V at 2.26–2.31 Å, 1 Fe at 2.27 Å
B ×2 at 0.1112 0.0000 0.1961; neighbours 1 B at 1.79 Å, 8 V at 2.26–2.32 Å
B ×2 at 0.3882 0.0000 0.4447; neighbours 1 B at 1.79 Å, 7 V at 2.25–2.29 Å, 1 Fe at 2.30 Å
B ×2 at 0.3890 0.0000 0.9443; neighbours 1 B at 1.79 Å, 8 V at 2.27–2.31 Å
Volume 194.9 Å³ per formula unit, formation energy -0.684 eV/atom

### WFeB
Space group Pnma (No. 62), 12 atoms in the conventional cell
Cell: a = 5.830 Å, b = 3.147 Å, c = 6.793 Å
Fe ×4 at 0.1421 0.7500 0.9426; neighbours 4 B at 2.12–2.27 Å, 4 Fe at 2.41–3.15 Å, 6 W at 2.59–2.75 Å
B ×4 at 0.2635 0.7500 0.6355; neighbours 4 Fe at 2.12–2.27 Å, 5 W at 2.34–2.49 Å
W ×4 at 0.0302 0.7500 0.3278; neighbours 5 B at 2.34–2.49 Å, 6 Fe at 2.59–2.75 Å, 6 W at 2.84–3.15 Å
Volume 31.2 Å³ per formula unit, formation energy -0.309 eV/atom

### WFe22B6
Space group F-43m (No. 216), 116 atoms in the conventional cell
Cell: a = 10.606 Å
Fe ×4 at 0.5000 0.5000 0.5000; neighbours 12 Fe at 2.57 Å
Fe ×48 at 0.1715 0.5003 0.1715; neighbours 2 B at 2.13 Å, 11 Fe at 2.36–2.90 Å, 1 W at 2.90 Å
Fe ×16 at 0.8819 0.8819 0.8819; neighbours 3 B at 2.10 Å, 13 Fe at 2.42–3.54 Å
Fe ×16 at 0.1172 0.6172 0.6172; neighbours 3 B at 2.10 Å, 1 W at 2.44 Å, 12 Fe at 2.50–3.52 Å
Fe ×4 at 0.2500 0.7500 0.2500; neighbours 16 Fe at 2.42–2.90 Å
B ×24 at 0.0000 0.7753 0.0000; neighbours 8 Fe at 2.10–2.13 Å
W ×4 at 0.7500 0.7500 0.2500; neighbours 16 Fe at 2.44–2.90 Å
Volume 298.2 Å³ per formula unit, formation energy -0.119 eV/atom

### Y4Fe3B6
Space group R-3m (No. 166), 39 atoms in the conventional cell
Cell: a = 5.326 Å, c = 21.975 Å
Y ×6 at 0.6667 0.3333 0.0783; neighbours 6 B at 2.63 Å, 7 Y at 3.08–4.62 Å, 7 Fe at 3.13–3.52 Å
Y ×6 at 0.3333 0.6667 0.2548; neighbours 6 B at 2.62 Å, 8 Y at 3.08–4.62 Å, 6 Fe at 3.17–3.53 Å
Fe ×3 at 0.6667 0.3333 0.3333; neighbours 2 Fe at 2.48 Å, 12 Y at 3.52 Å
Fe ×6 at 0.6667 0.3333 0.2206; neighbours 6 B at 2.14 Å, 1 Fe at 2.48 Å, 7 Y at 3.13–3.17 Å
B ×18 at 0.6654 0.6667 0.1667; neighbours 3 B at 1.77–1.79 Å, 2 Fe at 2.14 Å, 4 Y at 2.62 Å
Volume 180.0 Å³ per formula unit, formation energy -0.397 eV/atom

### Y2Fe14B
Space group P4_2/mnm (No. 136), 68 atoms in the conventional cell
Cell: a = 8.702 Å, c = 11.952 Å
Y ×4 at 0.2314 0.7686 0.0000; neighbours 16 Fe at 3.00–3.18 Å, 2 B at 3.24 Å, 2 Y at 3.75 Å
Y ×4 at 0.3556 0.3556 0.0000; neighbours 1 B at 2.83 Å, 16 Fe at 3.03–3.34 Å, 3 Y at 3.56–3.75 Å
Fe ×16 at 0.6412 0.9632 0.3257; neighbours 10 Fe at 2.35–2.63 Å, 2 Y at 3.00–3.21 Å
Fe ×16 at 0.5661 0.2247 0.3721; neighbours 1 B at 2.07 Å, 10 Fe at 2.43–3.06 Å, 2 Y at 3.03 Å
*/

Space group F-43m (No. 216), 116 atoms in the conventional cell